Wissenschaftliche Publikationen
Zeitschriftenartikel (149)
41 (4), S. 83 - 102 (2019)
The threshold age of the lifetable entropy. Demographic Research 2.
109 (3), S. 483 - 489 (2019)
Upsurge of homicides and its impact on life expectancy and life span inequality in Mexico, 2005–2015. American Journal of Public Health 3.
56 (5), S. 1723 - 1746 (2019)
Determinants of influenza mortality trends: age-period-cohort analysis of influenza mortality in the United States, 1959–2016. Demography 4.
41 (42), S. 1205 - 1234 (2019)
APC curvature plots: displaying nonlinear age-period-cohort patterns on Lexis plots. Demographic Research 5.
40 (23), S. 627 - 656 (2019)
Blood is thicker than bloodshed: a genealogical approach to reconstruct populations after armed conflicts. Demographic Research 6.
40 (4), S. 78 - 82 (2019)
Reports of the workshops held at the 2019 International AAAI Conference on Web and Social Media. AI Magazine 7.
45 (3), S. 617 - 630 (2019)
The impact of Hurricane Maria on out-migration from Puerto Rico: evidence from Facebook data. Population and Development Review 8.
7 (2), S. 163 - 189 (2019)
Balance and frustration in signed networks. Journal of Complex Networks 9.
7 (100355), S. 1 - 11 (2019)
The psychosocial health of children born after medically assisted reproduction: evidence from the UK Millennium Cohort Study. SSM-Population Health 10.
16 (3), S. 1 - 2 (2019)
Wie Kinder die Lebenserwartung der Eltern beeinflussen. Demografische Forschung Aus Erster Hand 11.
35 (1), S. 63 - 85 (2019)
Parity and mortality: an examination of different explanatory mechanisms using data on biological and adoptive parents. European Journal of Population 12.
30 (3), S. 388 - 395 (2019)
The impact of unemployment on antidepressant purchasing: adjusting for unobserved time-constant confounding in the g-formula. Epidemiology 13.
73 (2), S. 217 - 232 (2019)
Education, cognitive ability, and cause-specific mortality: a structural approach. Population Studies 14.
150, S. 68 - 73 (2019)
Detecting mortality deceleration: likelihood inference and model selection in the gamma-Gompertz model. Statistics and Probability Letters 15.
19 (3), S. 223 - 224 (2019)
Guest Editorial: Statistical modelling in demographics. Statistical Modelling 16.
4 (2), S. e001275 - e001275 (2019)
Youth lost to homicides: disparities in survival in Latin America and the Caribbean. BMJ Global Health 17.
60 (2), S. 204 - 221 (2019)
Crowded nests: parent-adult child coresidence transitions and parental mental health following the Great Recession. Journal of Health and Social Behavior 18.
67 (3), S. 471 - 476 (2019)
Trends in hospital deaths in Denmark from 1980 to 2014, at ages 50 and older. Journal of the American Geriatrics Society 19.
41 (15), S. 425 - 460 (2019)
Is the age difference between partners related to women’s earnings? Demographic Research 20.
(a data listing from elsewhere)
____________
## LiTiCl3 polymorphs (computed, ±7 meV/atom)

1) P1, 98.7 Å³ per formula unit, energy above the lowest 0 meV/atom
   Li: 4 to 6 Cl at 2.23–2.85 Å
   Ti: 6 Cl at 2.39–2.71 Å, 0 to 2 Ti at 2.84 Å
   Cl: 1 to 2 Li at 2.23–2.85 Å, 1 to 3 Ti at 2.39–2.71 Å

2) P4/mmm, 127.6 Å³ per formula unit, energy above the lowest 163 meV/atom
   Li: 4 Cl at 2.53 Å
   Ti: 6 Cl at 2.48–2.53 Å
   Cl: 0 to 2 Li at 2.53 Å, 2 Ti at 2.48–2.53 Å

* * *

## LiTiNF6 polymorphs (±6 kJ/mol)

A) Pbcn, 148.2 Å³ per formula unit, relative energy 10.1 kJ/mol; a = 8.231 Å, b = 17.740 Å, c = 8.121 Å
   Li: 4 F at 1.83–1.90 Å
   Ti: 5 F at 1.74–1.85 Å
   N: 1 F at 1.31 Å
   F: 0 to 1 Ti at 1.74–1.85 Å, 0 to 1 Li at 1.83–1.90 Å, 0 to 1 N at 1.31 Å

B) P-1, 131.3 Å³ per formula unit, relative energy 0.6 kJ/mol; a = 7.413 Å, b = 10.936 Å, c = 12.953 Å, α = 89.9 °, β = 90.0 °, γ = 90.0 °
   Li: 5 F at 1.92–1.95 Å
   Ti: 5 F at 1.79–1.83 Å
   N: 1 F at 1.32 Å
   F: 0 to 1 Ti at 1.79–1.83 Å, 0 to 1 Li at 1.92–1.95 Å, 0 to 1 N at 1.32 Å

C) P1, 130.4 Å³ per formula unit, relative energy 0.0 kJ/mol; a = 7.417 Å, b = 10.887 Å, c = 12.920 Å, α = 89.9 °, β = 90.0 °, γ = 90.0 °
   Li: 5 F at 1.93–1.95 Å
   Ti: 5 F at 1.79–1.83 Å
   N: 1 F at 1.32 Å
   F: 0 to 1 N at 1.32 Å, 0 to 1 Ti at 1.79–1.83 Å, 0 to 1 Li at 1.93–1.95 Å
____________
Back to the text.
4 (44), S. 1 - 3 (2019)
perccalc: an R package for estimating percentiles from categorical variables. Journal of Open Source Software